Given:
## Crystal structure (computed, machine-learned potential, ±3 kJ/mol per atom)

### RbK2ScF6
Space group Fm-3m (No. 225), 40 atoms in the conventional cell
Cell: a = 9.156 Å
K ×8 at 0.7500 0.2500 0.2500
Rb ×4 at 0.0000 0.5000 0.0000
Sc ×4 at 0.0000 0.5000 0.5000
F ×24 at 0.7183 0.5000 0.0000
Volume 191.9 Å³ per formula unit, formation energy -3358 kJ/mol
Same arrangement of atoms: CsK2AlBr6, Cs2RbInBr6, Cs2TlScF6, Ca2LuVO6

* * *

Crystal structure (calculated, from a machine-learned potential, ±0.03 eV/atom)

### MgZn4Ti2O8
Space group Imm2 (No. 44), 30 atoms in the conventional cell
Cell: a = 5.741 Å, b = 6.024 Å, c = 9.735 Å
Mg ×2 at 0.0000 0.5000 0.0835; neighbours 4 O at 1.87–1.97 Å
Ti ×4 at 0.2282 0.0000 0.8119; neighbours 5 O at 1.86–2.12 Å, 1 Ti at 2.62 Å
Zn ×2 at 0.0000 0.5000 0.8228; neighbours 4 O at 1.92–2.05 Å
Zn ×4 at 0.5000 0.7319 0.0180; neighbours 5 O at 2.03–2.13 Å
Zn ×2 at 0.0000 0.0000 0.1514; neighbours 4 O at 1.95–2.08 Å
O ×4 at 0.7407 0.5000 0.9669; neighbours 1 Mg at 1.87 Å, 3 Zn at 2.03–2.05 Å
O ×4 at 0.5000 0.2831 0.2321; neighbours 2 Zn at 1.92–2.09 Å, 2 Ti at 2.01 Å
O ×4 at 0.0000 0.2916 0.2392; neighbours 1 Zn at 1.95 Å, 1 Mg at 1.97 Å, 2 Ti at 2.12 Å
O ×4 at 0.7404 0.0000 0.0017; neighbours 1 Ti at 1.86 Å, 3 Zn at 2.08–2.13 Å
Volume 168.3 Å³ per formula unit, formation energy -2.193 eV/atom

Exercise:
Starting at the line with "0.0000 0.0000", write out the rest of the lines above.

Solution:
Zn ×2 at 0.0000 0.0000 0.1514; neighbours 4 O at 1.95–2.08 Å
O ×4 at 0.7407 0.5000 0.9669; neighbours 1 Mg at 1.87 Å, 3 Zn at 2.03–2.05 Å
O ×4 at 0.5000 0.2831 0.2321; neighbours 2 Zn at 1.92–2.09 Å, 2 Ti at 2.01 Å
O ×4 at 0.0000 0.2916 0.2392; neighbours 1 Zn at 1.95 Å, 1 Mg at 1.97 Å, 2 Ti at 2.12 Å
O ×4 at 0.7404 0.0000 0.0017; neighbours 1 Ti at 1.86 Å, 3 Zn at 2.08–2.13 Å
Volume 168.3 Å³ per formula unit, formation energy -2.193 eV/atom